____________
## Ce3Al polymorphs (calculated, from a machine-learned potential, ±7 meV/atom)

a) Pm-3m, 110.2 Å³ per formula unit, energy above the lowest 18 meV/atom; a = 4.794 Å
   Ce (0.500, 0.500, 0.000): 14 Ce at 3.39–4.79 Å, 4 Al at 3.39 Å
   Al (0.000, 0.000, 0.000): 12 Ce at 3.39 Å
b) P6_3/mmc, 109.0 Å³ per formula unit, energy above the lowest 0 meV/atom; a = 6.871 Å, c = 5.334 Å
   Ce (0.821, 0.642, 0.250): 14 Ce at 3.18–5.03 Å, 4 Al at 3.24–3.44 Å
   Al (0.333, 0.667, 0.250): 12 Ce at 3.24–3.44 Å

---

## Ce3AsS3 polymorphs (±5 kJ/mol)

a) P2_13, 162.7 Å³ per formula unit, relative energy 0.0 kJ/mol; a = 8.667 Å
   Ce (0.624, 0.499, 0.251): 6 S at 2.91–3.11 Å, 2 As at 2.95–3.05 Å
   As (0.327, 0.327, 0.327): 6 Ce at 2.95–3.05 Å
   S (0.573, 0.427, 0.927): 6 Ce at 2.91–3.11 Å
   S (0.176, 0.324, 0.676): 6 Ce at 2.91–3.08 Å
   S (0.923, 0.423, 0.077): 6 Ce at 2.93–3.07 Å

b) Cc, 162.8 Å³ per formula unit, relative energy 1.4 kJ/mol; a = 8.674 Å, b = 12.300 Å, c = 7.487 Å, β = 125.4 °
   Ce (0.750, 0.375, 0.750): 6 S at 2.90–3.10 Å, 2 As at 2.95–3.05 Å
   Ce (0.063, 0.188, 0.625): 6 S at 2.91–3.10 Å, 2 As at 2.95 Å
   Ce (0.688, 0.062, 0.876): 6 S at 2.91–3.11 Å, 2 As at 3.05 Å
   As (0.173, 0.328, 0.000): 6 Ce at 2.95–3.06 Å
   S (0.924, 0.425, 0.496): 6 Ce at 2.91–3.10 Å
   S (0.898, 0.249, 0.150): 6 Ce at 2.91–3.11 Å
   S (0.004, 0.001, 0.354): 6 Ce at 2.90–3.09 Å
____________

Count the lines further up that hold "potential".

1